== Data ==
=====
Enthalpies of isomers (calculated, isolated molecules, 298.15 K, from a machine-learned potential, ±0.3 kcal/mol)

C16H21N3OS

isomer: ΔH relative to the lowest isomer listed (kcal/mol)
C=C[C@@H]1CC[C@@]2(/C=C/c3cnsn3)CN[C@](C=C)(OC)[C@@H]12: 0.0
C=C[C@@H]1CC[C@@]2(/C=C/c3cnsn3)CN[C@@](C=C)(OC)[C@@H]12: 3.3
C=C[C@@H]1CC[C@]2(/C=C/c3cnsn3)CN[C@@](C=C)(OC)[C@@H]12: 11.5
C=C[C@@H]1CC[C@@]2(/C=C/c3cnsn3)CN[C@@](C=C)(OC)[C@H]12: 16.8

C14H13NO2Si

O=[N+]([O-])c1ccc(/C=C/c2cccc([SiH3])c2)cc1: 0.0
O=[N+]([O-])c1ccc(/C=C\c2cccc([SiH3])c2)cc1: 2.7

C9H11NO3

O=CC[C@@H](O)[C@@H](O)c1ccncc1: 0.0
O=CC[C@@H](O)[C@H](O)c1ccncc1: 0.7

C4H8N2O3

NC(=O)[C@@H](N)CC(=O)O: 0.0
NC(=O)C[C@@H](N)C(=O)O: 0.2
CN(C)C(=O)C[N+](=O)[O-]: 92.4

-----

Computed positions (pm), displacements from the relaxed shape (pm), forces (nN, ±0.014) and work on the way back, half of force times distance (zJ), distorted molecules. Atoms in the order of the SMILES, hydrogens last

**CS/C=C/[C@@H]1C[C@@H]1c1cccs1**

atom,x (pm),y (pm),z (pm),dx (pm),dy (pm),dz (pm),Fx (nN),Fy (nN),Fz (nN),work (zJ)
C1,-430.4,-7.0,-97.5,0.0,0.0,0.0,-0.018,-0.013,-0.041,0
S2,-334.1,-78.9,36.9,0.0,0.0,0.0,-0.033,-0.023,0.046,0
C3,-188.7,-121.0,-50.9,0.0,0.0,0.0,0.014,-0.008,-0.011,0
C4,-66.1,-99.0,-2.5,0.0,0.0,0.0,-0.287,0.298,-0.323,0
C5,56.6,-145.7,-68.7,0.0,0.0,0.0,-1.976,0.863,-0.357,0
C6,168.4,-181.2,18.3,-5.8,8.4,3.4,4.988,-7.235,-3.214,50
C7,183.1,-61.3,-62.0,0.0,0.0,0.0,-0.042,2.309,-0.209,0
C8,183.1,67.7,9.9,0.0,0.0,0.0,-0.190,0.360,-0.377,0
C9,228.5,96.1,135.7,0.0,0.0,0.0,0.019,-0.021,0.066,0
C10,211.3,232.7,171.9,0.0,0.0,0.0,0.026,-0.035,0.037,0
C11,153.1,305.8,72.5,0.0,0.0,0.0,-0.016,0.049,-0.023,0
S12,118.2,209.1,-64.4,0.0,0.0,0.0,0.017,0.043,0.034,0
H13,-529.6,13.8,-58.0,0.0,0.0,0.0,0.009,0.000,0.000,0
H14,-385.3,85.5,-132.4,0.0,0.0,0.0,0.011,0.004,-0.003,0
H15,-439.4,-77.6,-179.9,0.0,0.0,0.0,0.002,0.012,0.027,0
H16,-202.7,-173.7,-144.8,0.0,0.0,0.0,-0.009,0.014,0.014,0
H17,-54.8,-44.6,90.6,0.0,0.0,0.0,0.012,-0.004,0.007,0
H18,41.5,-198.8,-161.9,0.0,0.0,0.0,0.139,-0.198,0.219,0
H19,162.1,-182.3,122.0,0.0,0.0,0.0,-0.601,0.662,2.520,0
H20,232.5,-273.7,-19.2,0.0,0.0,0.0,-2.191,3.122,1.452,0
H21,243.3,-64.1,-151.8,0.0,0.0,0.0,0.148,-0.216,0.178,0
H22,273.2,21.6,199.9,0.0,0.0,0.0,-0.014,0.025,-0.015,0
H23,241.0,274.3,267.0,0.0,0.0,0.0,-0.010,-0.011,-0.038,0
H24,128.7,410.6,72.6,0.0,0.0,0.0,0.005,0.003,0.009,0

Sum of the work: 50 zJ. Energy above the relaxed shape: 54 zJ

**C=C(C)CC(=O)CF**

atom,x (pm),y (pm),z (pm),dx (pm),dy (pm),dz (pm),Fx (nN),Fy (nN),Fz (nN),work (zJ)
C1,172.4,-51.7,69.2,2.3,2.8,-1.6,-1.909,-2.732,0.874,7
C2,98.1,8.8,-25.8,-1.3,1.4,-1.9,2.059,-1.252,2.010,4
C3,127.1,148.2,-64.3,-0.6,0.5,3.9,-0.739,0.110,-3.740,7
C4,-15.6,-60.7,-92.5,2.8,-0.5,-1.8,-1.978,-0.142,-1.012,2
C5,-144.3,-4.4,-31.2,0.5,-0.3,-1.4,-0.219,0.512,0.673,1
O6,-205.4,90.2,-75.6,-0.2,0.6,1.1,0.236,-0.194,-0.315,0
C7,-194.2,-59.2,104.6,-1.1,2.6,2.5,-0.626,-3.043,-3.307,8
F8,-136.1,-184.2,130.1,-1.6,-0.8,-0.7,-0.218,0.667,0.222,0
H9,252.1,-4.3,124.9,-0.8,0.7,5.3,-0.027,0.371,-0.428,1
H10,144.8,-156.1,106.9,-2.1,-0.4,5.7,0.737,2.385,-1.254,5
H11,206.7,190.1,-8.8,-1.1,-1.8,0.7,1.156,0.628,1.124,1
H12,158.4,150.0,-173.5,1.8,0.8,-0.1,-0.732,0.214,1.778,1
H13,37.4,209.7,-55.2,-1.3,-0.5,4.0,0.124,0.182,-0.118,0
H14,-18.0,-168.6,-75.1,-4.1,-1.0,0.3,0.620,0.297,-0.022,1
H15,-17.9,-40.3,-202.3,2.6,-3.2,-5.2,-0.020,-0.107,1.366,3
H16,-303.7,-76.2,96.4,-2.7,-1.4,-0.8,1.180,0.631,0.328,2
=====

== Task ==
Which lines before this have "way" in them? List them unchanged.

== Answer ==
Computed positions (pm), displacements from the relaxed shape (pm), forces (nN, ±0.014) and work on the way back, half of force times distance (zJ), distorted molecules. Atoms in the order of the SMILES, hydrogens last

Examples: HashPassword method
These form events provide password protection for editing a document. The user specifies a document password by entering it in the PasswordNew and PasswordVerify fields. The PasswordVerify Exiting event hashes the plain-text password and places it in the PasswordHashed field. Thereafter upon entry of the document in Edit mode, the user must enter the password in PasswordChallange, the first field on the form. The Exiting event of PasswordChallange verifies PasswordChallange against PasswordHashed.

REM Global declarations
Dim session As NotesSession
Dim ws As NotesUIWorkspace
Dim uidoc As NotesUIDocument
Fields on this form dealing with passwords:
 PasswordHashed - Text - hidden
 PasswordChallange  - Password - first field on form
 PasswordNew - Password
 PasswordVerify - Password

Sub Postopen(Source As Notesuidocument)
 REM Set globals
 Set session = New NotesSession
 Set ws = New NotesUIWorkspace
 Set uidoc = ws.CurrentDocument
 REM Skip PasswordChallange field if new doc or no password
 If Source.IsNewDoc Or _
 Source.FieldGetText("PasswordHashed") = "" Then
   Call Source.GotoField("Subject")
 End If
End Sub

Sub Querysave(Source As Notesuidocument, Continue As Variant)
 REM If user is in PasswordVerify, force the exit event
 If Source.CurrentField = "PasswordVerify" Then
   Call Source.GotoPrevField
 End If
 REM Remove plain-text passwords!!!
 Call Source.FieldSetText("PasswordChallange", "")
 Call Source.FieldSetText("PasswordNew", "")
 Call Source.FieldSetText("PasswordVerify", "")
 Continue = True
End Sub

REM Exiting event for PasswordChallange field
Sub Exiting(Source As Field)
 pw$ = uidoc.FieldGetText("PasswordChallange")
 pwhashed$ = uidoc.FieldGetText("PasswordHashed")
 REM Do not challange if new doc
 If uidoc.IsNewDoc Then Exit Sub
 REM Do not challange if no password
 If pwhashed$ = "" Then Exit Sub
 REM Verify user password against hashed password
 If Not session.VerifyPassword(pw$, pwhashed$) Then
   Messagebox "Password challange failed",, "Bad password"
   Call uidoc.FieldSetText("PasswordChallange", "")
   Call uidoc.GotoField("PasswordChallange")
 End If
End Sub

REM Exiting event for PasswordVerify field
Sub Exiting(Source As Field)
 pwnew$ = uidoc.FieldGetText("PasswordNew")
 pwverify$ = uidoc.FieldGetText("PasswordVerify")
 REM Remove password if new password is blank
 If pwnew$ = "" Then
   Call uidoc.FieldSetText("PasswordHashed", "")
   Exit Sub
 End If
 REM Verify new password and hash
 If pwnew$ = pwverify$ Then
   Call uidoc.FieldSetText("PasswordHashed", _
   Messagebox "Verification does not match",, "Bad password"
   Call uidoc.FieldSetText("PasswordNew", "")
   Call uidoc.FieldSetText("PasswordVerify", "")
   Call uidoc.GotoField("PasswordNew")
 End If
End Sub

See Also